No doubt, the climate is changing. Yet uncertainty lies in predicting precisely how those changes will affect individual communities, cities, and natural landscapes. So how can we prepare for the impacts, whether it’s a super-sized storm like Sandy or Katrina, saltwater entering drinking water sources, or increased flooding from rain or sea-level rise?
A desire to confront these challenges was the impetus behind two events held at Penn this week. The first, “Building Resilience in Design,” timed to commemorate the launch of the School of Design’s Certificate in Urban Resilience program, gathered a rich cross-section of leading academics and practitioners for a day of presentations and discussion on how resilience is being integrated into the practice and teaching of design.
The second, hosted by the Water Center at Penn, involved some of the same actors as well as other experts tasked with considering a specific site of concern: the growing Indonesian coastal city of Semarang, where portions of land are literally sinking into the ocean at a rate of 15 centimeters per year.
“We are moving from a stable period to a period of great uncertainty and unpredictability in terms of climate change and associated hazards,” said Matthijs Bouw, an architect, associate professor of practice, and director of the Urban Resilience Certificate Program, who helped lead both gatherings. “But reacting to shocks and stressors is only the tip of the iceberg. To understand resilience, you need to come to an understanding of the areas below the surface, which are often cultural, systemic, and political.”
A focus on adaptation
PennDesign Dean and Paley Professor Frederick Steiner opened the “Building Resilience” event with a meditation on the word that has inspired a design movement. “From a health perspective, ‘resilience’ involves how we respond to stress,” he said. “It helps individuals prepare for life’s challenges.”
Speaking in the Lower Gallery at Meyerson Hall to an audience of dozens of colleagues, students, and practitioners, Steiner underscored the clear ties between design and health. “Health is absolutely fundamental to our enterprise,” he noted, citing the ways in which disciplines such as architecture, landscape architecture, and city planning all serve to protect and promote public health and well-being. “Resilience is fundamental to our profession.”
[calculated results, not part of this piece]
## Crystal structures (computed, machine-learned potential, ±0.03 eV/atom)

### RbFeCl4
Space group Pnma (No. 62), 24 atoms in the conventional cell
Cell: a = 10.999 Å, b = 7.012 Å, c = 9.201 Å
Rb ×4 at 0.6820 0.7500 0.1769
Fe ×4 at 0.5652 0.7500 0.6895
Cl ×4 at 0.7230 0.7500 0.5446
Cl ×4 at 0.3914 0.7500 0.5736
Cl ×8 at 0.5775 0.4972 0.8299
Volume 177.4 Å³ per formula unit, formation energy -1.530 eV/atom

### Sc4FeCl5
Space group P4_2/nnm (No. 134), 80 atoms in the conventional cell, origin choice 2
Cell: a = 10.526 Å, c = 15.275 Å
Sc ×8 at 0.6131 0.3869 0.8476
Sc ×16 at 0.6323 0.9187 0.8274
Sc ×8 at 0.6363 0.1363 0.9802
Fe ×8 at 0.6491 0.1491 0.8190
Cl ×8 at 0.6173 0.8827 0.0000
Cl ×8 at 0.3903 0.8903 0.8389
Cl ×8 at 0.3752 0.6248 0.9789
Cl ×16 at 0.6276 0.6497 0.8372
Volume 211.6 Å³ per formula unit, formation energy -1.741 eV/atom
Same arrangement of atoms: Sc4FeBr5, Ho4RuBr5

### FeWCl5
Space group C2/c (No. 15), 56 atoms in the conventional cell
Cell: a = 6.233 Å, b = 16.606 Å, c = 11.982 Å, β = 99.49 °
Fe ×4 at 0.0000 0.9568 0.2500
Fe ×4 at 0.5000 0.8412 0.2500
W ×4 at 0.5000 0.0706 0.2500
W ×4 at 0.5000 0.2271 0.2500
Cl ×8 at 0.3646 0.8511 0.8875
Cl ×8 at 0.1484 0.9491 0.6317
Cl ×8 at 0.1476 0.7535 0.6331
Cl ×8 at 0.3769 0.0439 0.8623
Cl ×8 at 0.8780 0.1582 0.8627
Volume 152.9 Å³ per formula unit, formation energy -1.024 eV/atom
Back to the piece.
Steiner’s predecessor as PennDesign Dean, and now professor of architecture, Marilyn Jordan Taylor, offfered context for the School’s new certificate program, describing her leadership role in Rebuild By Design, an initiative of the United States Department of Housing and Urban Development, supported by the Rockefeller Foundation. Intended to spur innovation in urban design, the program launched in 2013, in the wake of 2012’s Superstorm Sandy.
Some of the leads on the six winning designs that emerged from that competition were in attendance on Tuesday, sharing their innovations and lessons learned, including Bouw, whose firm One Architecture & Urbanism proposed “The Big U,” a plan to protect lower Manhattan from floodwater and storms.
Bouw kept the day’s conversation rolling with an overview of the new certificate program, which will offer professional graduate students an understanding of how to “design with risk” when facing an uncertain future. “We need to be bold and modest at the same time,” he said.
Some facets of such a design toolkit were illustrated by Richard Weller, professor and chair of landscape architecture and Meyerson Chair of Urbanism. Pointing to his Atlas for the End of the World, a visually arresting online project which documents land use, urbanization, biodiversity and conservation milestones globally, Weller suggested that “blunt tools,” such as the United Nations Sustainable Development Goals, can be tailored to offer insights into local and regional planning.
“In the context of rapid urbanization, it’s not enough to write reports,” he said. “We have to develop spatially explicit plans. That’s the work that designers should be involved in.”
A multi-faceted approach
Complementing the designers in the room, German literature and language professor Simon Richter from the School of Arts and Sciences, added the perspective of one who has explored sustainability as a cultural practice that varies across countries and regions. In conversation with architect Barry Beagen, with whom he has worked on the challenges facing Semarang, Richter emphasized the need for experts to remember that community members must be engaged with design projects in order for them to sustain and succeed over the long haul. “That may mean asking, ‘What does it take to think and feel like a citizen?’” Richter posed.
Through the day, working architects, urban designers, and community organizers offered case studies of their efforts to design spaces and programs to protect cities from New Orleans to Boston to Istanbul to Norfolk to Semarang from the varied impacts of rising seas, fiercer storms, and other climate impacts. In many cases, presenters also touched on strategies for communicating the need for such forward-thinking design to stakeholders.
In a session moderated by PennDesign’s Candace Damon, Alyssa Cobb Konan of NYC Parks described how her pleas for adaptation weren’t getting enough attention until she started sharing dramatic renderings of sea water and vicious waves inundating iconic sites, such as the running track in Manhattan’s East River Park.
Howard Neukrug, executive director of the Water Center and a professor of practice, made an appeal for cross-campus collaboration with an introduction to the Center and its goal of encouranging innovation around the issue of water. Known internationally for the Green Cities, Clean Water initiative formed while he led the Philaelphia Water Department, Neukrug is aiming to leverage Penn’s academic expertise and “help bridge that gap from the academic to applied research to solve our real-world water needs.”
Speakers didn’t shy from the fact that resilient design isn’t free. Marilyn Jordan Taylor spoke of the need to identify partners to help support the considerable costs of resiliency design efforts, in part by “providing an accurate cost of inaction.”
It’s a point that policy expert Carolyn Kousky of the Wharton Risk Management and Decision Processes Center considers daily in her work examining how insurance and policy can be deployed to protect natural resources and infrastructure from climate change effects.
“You can’t insure everything,” Kousky said. “But insurance can provide financial incentives to invest in protecting natural resources. There’s a lot of optimism about the role of insurance in promoting this type of behavior change.”
Kousky was part of the final session of the day, moderated by PennPraxis executive director Ellen Neises, which showcased collaborations in academia moving forward the idea of resilience in urban design. Academics from New York University, Columbia, Harvard, and Penn described projects and lines of inquiry ingrained in resilience and risk.
In sharing her research on water management projects on both the West and East coast of the U.S., PennDesign’s Allison Lassiter, for example, highlighted the pitfalls of seemingly positive initaitives like municipal tree-planting. “There are substitution effects,” she says. “If a city plants a tree, a homeowner may be less likely to plant on their own property.”
With such phenomena rooted in human decision-making and psychology, it was only appropriate that the closing session also had perspectives from social scientists. As Erik Klinenberg, an NYU sociologist reflected, “it’s hard to motivate action or investment on something like climate change if we don’t care about our neighbors or the next city or the state across the river from us or another nation. To engage with a resilience project, we need to rebuild some sense of common purpose.”
Next comes a table of results. The article continues afterwards.
<<<
Reactions of Tl2O3 with oxides of the 3d metals (computed, ±0.08 eV)

| element | reaction | energy per formula unit of product (eV) |
| --- | --- | --- |
| Sc | Sc2O3 + Tl2O3 ⟶ 2 TlScO3 | 0.22 |
| Cr | Cr2O3 + Tl2O3 ⟶ 2 TlCrO3 | -0.02 |
| Fe | Fe2O3 + Tl2O3 ⟶ 2 TlFeO3 | 0.12 |

---

Reactions of Tl2O3 with oxides of the alkaline earth metals (±11 kJ/mol)

{"element": "Ca", "reaction": "CaO + Tl2O3 ⟶ Tl2CaO4", "reaction energy per formula unit formed (kJ/mol)": "-16", "change in volume (%)": "-4.9"}
{"element": "Sr", "reaction": "SrO + Tl2O3 ⟶ Tl2SrO4", "reaction energy per formula unit formed (kJ/mol)": "-59", "change in volume (%)": "-6.9"}
{"element": "Ba", "reaction": "BaO + Tl2O3 ⟶ Tl2BaO4", "reaction energy per formula unit formed (kJ/mol)": "-71", "change in volume (%)": "-7.7"}

---

Reactions of TlF with fluorides of the 3d metals (±1.2 kcal/mol)

| element | reaction | reaction energy per formula unit formed (kcal/mol) | change in volume (%) |
| --- | --- | --- | --- |
| Co | CoF2 + 2 TlF = Tl2CoF4 | -5 | -1.6 |
| Ni | NiF2 + 2 TlF = Tl2NiF4 | -5 | -2.4 |
| Cu | CuF2 + 2 TlF = Tl2CuF4 | -5 | -1.0 |

---

Reactions of TlF with fluorides of the 3d metals (±4 kJ/mol)

element,reaction,energy per formula unit of product (kJ/mol)
Mn,MnF2 + TlF -> TlMnF3,-24
Fe,FeF2 + TlF -> TlFeF3,-19
Co,CoF2 + TlF -> TlCoF3,-18
Ni,NiF2 + TlF -> TlNiF3,-14
Cu,CuF2 + TlF -> TlCuF3,-6
Zn,ZnF2 + TlF -> TlZnF3,-19

---

Reactions of TlF with fluorides of group 12 (±0.8 kcal/mol)

| element | reaction | reaction energy per formula unit formed (kcal/mol) |
| --- | --- | --- |
| Zn | ZnF2 + TlF = TlZnF3 | -5 |
| Cd | CdF2 + TlF = TlCdF3 | -2 |
| Hg | HgF2 + TlF = TlHgF3 | -2 |

---

Reactions of TlF with fluorides of the 3d metals (±0.07 eV)

element,reaction,reaction energy per formula unit formed (eV)
Sc,ScF3 + 3 TlF → Tl3ScF6,-0.20
Cr,CrF3 + 3 TlF → Tl3CrF6,-0.45
Fe,FeF3 + 3 TlF → Tl3FeF6,-0.29

-----

Crystal structures of NBrO (computed, ±7 meV/atom)

1) Pnma, 64.1 Å³ per formula unit, relative energy 0 meV/atom; a = 7.516 Å, b = 5.510 Å, c = 6.191 Å
   Br (0.172, 0.250, 0.120): no near neighbours
   N (0.502, 0.250, 0.696): 1 O at 1.11 Å
   O (0.584, 0.250, 0.845): 1 N at 1.11 Å

2) P2_1/c, 66.5 Å³ per formula unit, relative energy 12 meV/atom; a = 5.848 Å, b = 6.680 Å, c = 8.195 Å, β = 123.8 °
   Br (0.697, 0.661, 0.400): 1 N at 2.27 Å
   N (0.726, 0.209, 0.155): 1 O at 1.11 Å, 1 Br at 2.27 Å
   O (0.744, 0.349, 0.089): 1 N at 1.11 Å

* * *

Crystal structures of NCl (±0.3 kcal/mol)

A) P1, 49.0 Å³ per formula unit, relative energy 0.0 kcal/mol; a = 3.788 Å, b = 3.818 Å, c = 3.843 Å, α = 102.8 °, β = 105.2 °, γ = 105.8 °
   N (0.076, 0.079, 0.080): 1 Cl at 1.60 Å
   Cl (0.424, 0.421, 0.420): 1 N at 1.60 Å
B) Cm, 50.0 Å³ per formula unit, relative energy 0.0 kcal/mol; a = 4.736 Å, b = 6.057 Å, c = 3.854 Å, β = 115.2 °
   N (0.921, 0.000, 0.923): 1 Cl at 1.60 Å
   Cl (0.579, 0.000, 0.577): 1 N at 1.60 Å

* * *

Crystal structures of NClO4 (±0.9 kcal/mol)

a) P2_12_12_1, 80.1 Å³ per formula unit, relative energy 0.1 kcal/mol; a = 6.064 Å, b = 6.134 Å, c = 8.610 Å
   N (0.831, 0.958, 0.975): 1 O at 1.07 Å
   Cl (0.716, 0.438, 0.780): 3 O at 1.48–1.51 Å
   O (0.881, 0.260, 0.771): 1 Cl at 1.48 Å
   O (0.223, 0.472, 0.940): 1 N at 1.07 Å
   O (0.505, 0.353, 0.719): 1 Cl at 1.48 Å
   O (0.681, 0.474, 0.952): 1 Cl at 1.51 Å

b) Imm2, 118.0 Å³ per formula unit, relative energy 145.7 kcal/mol; a = 5.417 Å, b = 5.496 Å, c = 7.928 Å
>>>
Resilience in practice
On a more intimate scale, an event held at the Inn at Penn on Wednesday morning illustrated many of the key takeaways from the Tuesday meeting, this time zeroed in on a single site, the port city of Semarang. Bouw is leader of One Resilient Semarang, a project that entails devising a strategic plan for the growing urban center home to 1.7 million people, which is facing serious threats from subsidence—literal sinking—as a result of out-of-balance groundwater extraction.
Hosted by Penn’s Water Center, the One Resilient Semarang team laid out their initial findings and strategies for the city, led by Despo Thoma, the project manager. Thoma laid out “the cycle of vulnerability” the city has been experiencing, with industrial facilities on the coast pumping groundwater at unsustainable rates, triggering dangerous rates of subsidence.
Pulling in a multi-disciplinary team that includes architects like Bouw, humanists like Richter, experts in development, community organizing, and engineering, and stakeholders in the city itself, the team from One is a few months from completing their proposal, and came to Penn seeking feedback on their plans.
Senior fellows from the Water Center joined with designers from One and other invited guests to listen and then respond to the proposal, which focuses primarily on engaging the industries on the coast in adopting more sustainable practices.
“By focusing on industrial actors, you get more bang for your buck,” said Bouw. “Their actions can be managed in a way those at the household level cannot.”
A roundtable discussion included feedback from Neukrug on the planning horizon. “My time scale is 50, 100, or 200 years,” he said. Water Center senior fellow Scott Moore, who comes to his position at Penn from the World Bank, added input on working with stakeholders. “Is the highway department the most powerful decision maker? Or is the state government where the power is held? That changes the pitch you’re making.”
Achieving a resilient urban landscape in a place like Semarang, or any other city, will be challenging and complex. These are tasks that will require open dialogue and exchanges of the sort that played out at Penn this week. As Taylor described in the “Building Resilience” event, discussions within and across disciplines are the best way we have to keep our buildings and landscapes resilient in the face of new threats. Though the future obstacles are daunting, the hope is that future graduates of the Urban Resilience Certificate Program will be prepared to face them.
“I hope we see this event as a bridge to a continuing conversation,” said Taylor. “We need each other.”